Introductory Course
What do I wear for my introduction?
For your introductory class we give you a t shirt that you can train in for those two sessions so all you need to wear is some track pants and comfortable joggers. People come in with boots and going out shoes but they soon find that they should have brought some joggers. Once you join the school we do require everyone to wear uniforms that you can purchase from the school.
Can I pay with cash or card?
You can pay Online or when you come in for your first class. We accept cash and card.
What do I need to bring with me on the day?
A water bottle is best. Thats about all. We provide the motivation.
What will I learn?
Quite a lot. Your instructor is very experienced in their field. Especially in ensuring you get the best value for your money. By the time you finish your first class you’ll be able to practise at home right away.
What happens after the introductory program?
After your second class you get to sit down with Sifu George Michielsen and chat about the next steps.
Can I try out more than one course?
Most nights there is a Chen Tai Class or Qigong class right after Adult Kung Fu. Yes go ahead and try them. In fact, we offer a complimentary class in either Chen Tai Chi or Qigong with your Adult Kung Fu introduction.
Can I bring a friend with me last minute?
That would be great. We can cater for any last minute things like that. We find that people love joining with friends that have a common like.
What time should I get there?
15 minutes before the class time you booked in starts. That way we can give you the free t shirt and show you around the Academy
When do I book my second session in?
After your first class just go straight to the reception area where you first walked in and they’ll book it in at a time that suits you best
How long do the classes of for?
Adult classes go for 1 hour. the Preschoolers class is 30 minute and the Junior and Teenage classes are 45 minutes
Do I have to book all my introductory classes online?
You only book in your first introductory class online. Once you come into the school we find a time that best suits you for your second class then once you joins a student you simply walk through the door sign in and enjoy training.
How much are classes?
Class prices can vary depending on how much you train. The more you train the cheaper the class. And the Academy is open to you 7 Days a week. Our classes are great value and have no hidden extras so our prices include all classes, personalised grading, and subsequent coloured belts. When you join the Adult Kung Fu program it also includes Tai Chi and Qigong classes, and for our Junior Kung Fu program we offer discount to parents for our Tai Chi and Qigong program.
How do I get started?
Great question. you can book your first class by phoning us on 9240 4240 or online here
Come in to the Academy on the date you chose, our friendly front counter team greet and guide you through everything.
Start with the two, no obligation introductory classes for $25 and get the FREE Dragon T-shirt.
After your introductory classes, one of your instructors will have a chat with you and answer any questions that you may have about getting started at the Academy.
I travel a lot, how does this affect my training?
Once you get into the swing of things you’ll be able to train as you travel. When you come to the Academy we show how to train when away and also what to train. You can also get the Online courses to bring with you anywhere. Please ask us for more details when you call.
Do we offer Pensioner or Family discount?
We like everyone to enjoy the many benefits martial arts can bring, so we offer discounts for students in Kung Fu, Tai Chi and Qigong, also family discounts are available. Any discounts and promotions are discussed with you in full after your introductory classes.
How Do The Classes Work
The normal procedure for our regular timetable classes are:
1. Come to class 10 minutes early to settle and get ready.
2. Class starts with a guided meditation and warm up with everyone together.
3. Students get split up into their levels and an allocated Instructor runs each level with Assistant Instructors to help guide you
4. At the end we have a cooling down period where you can chat with other students or just stretch down for the night.
Adult Kung Fu
What style do you teach?
Choy Lay Fut Buk Sing. Its one of the biggest styles in the world. Bruce Lee quoted “Choy Lay Fut is the hardest style to defend against multiple attackers”
I have never done Kung Fu or Martial Arts before is this OK?
Everyone starts somewhere. We take you from complete beginner to as far you are willing to go.
What is the best age to start ? Am I too old?
A lot of people ask this. There is no best age to start. Just by enquiring you already have started no matter what your age or level of experience.
How long does it take to get good?
Some people get good right away some people take a little more time. Our program caters for all levels and the more you come to the Academy the better you’ll get. Practise at home and Online and you’ll get better even quicker.
Is your Academy a purpose built facility?
Yes it is. This Academy was first opened in Balcatta in 1995 and both schools are just for for Martial Arts
Can I also do Tai Chi / Qigong with Kung Fu?
It is recommended as they actually enhance each other.
How much are the sessions?
That all depends on how often you come. You can sit down with Sifu George Michielsen or the counter staff and they can go through all the prices with you and any discounts you may be entitled to.
How do I get started?
Great question. you can book your first class On Line at this link ……. When you come in to the school on the night you chose we great you and explain everything you need to know. Or you could phone us directly on 08 9240 4240
I am FIFO or I travel away a lot, how does this affect my training?
We have many options for this as we cater for FIFOs all the time. Just call us and we can give you the answers directly
Are there student or unemployed discounts?
There are discounts available. Just chat directly with Sifu George Michielsen or the counter staff to see what may be available.
Do I have to Spar or get or fight with someone?
-- a table of results --
Crystal structures (computed, machine-learned potential, ±5 kJ/mol per atom)

Na2Cd2FeP3O12
Space group C2 (No. 5), 80 atoms in the conventional cell
Cell: a = 12.240 Å, b = 12.698 Å, c = 6.546 Å, β = 114.91 °
Na ×2 at 0.5000 0.5373 0.5000; neighbours 6 O at 2.31–2.68 Å
Na ×2 at 0.5000 0.4862 0.0000; neighbours 8 O at 2.53–2.68 Å
Na ×4 at 0.5014 0.0024 0.2535; neighbours 7 O at 2.30–3.02 Å
Cd ×4 at 0.7727 0.1476 0.0938; neighbours 6 O at 2.13–2.35 Å
Cd ×2 at 0.5000 0.7737 0.0000; neighbours 6 O at 2.28–2.34 Å
Cd ×2 at 0.5000 0.2298 0.5000; neighbours 6 O at 2.29–2.46 Å
Fe ×4 at 0.2278 0.8409 0.3903; neighbours 6 O at 1.95–2.12 Å
P ×2 at 0.5000 0.7865 0.5000; neighbours 4 O at 1.53–1.55 Å
P ×2 at 0.5000 0.2263 0.0000; neighbours 4 O at 1.52–1.56 Å
P ×4 at 0.7651 0.8905 0.1232; neighbours 4 O at 1.53–1.56 Å
P ×4 at 0.2365 0.1032 0.3861; neighbours 4 O at 1.52–1.56 Å
O ×4 at 0.4013 0.8611 0.5049; neighbours 1 P at 1.55 Å, 1 Fe at 1.95 Å, 2 Na at 2.36–3.02 Å
O ×4 at 0.5813 0.1543 0.9410; neighbours 1 P at 1.52 Å, 1 Cd at 2.13 Å, 1 Na at 2.30 Å
O ×4 at 0.4602 0.7165 0.2912; neighbours 1 P at 1.53 Å, 2 Cd at 2.28 Å, 1 Na at 2.59 Å
O ×4 at 0.5579 0.2996 0.2098; neighbours 1 P at 1.56 Å, 1 Fe at 1.98 Å, 1 Cd at 2.46 Å, 1 Na at 2.68 Å
O ×4 at 0.8461 0.9872 0.1631; neighbours 1 P at 1.53 Å, 1 Cd at 2.20 Å, 2 Na at 2.31–2.53 Å
O ×4 at 0.1855 0.9925 0.3990; neighbours 1 P at 1.56 Å, 1 Fe at 2.00 Å, 2 Na at 2.64–2.68 Å
O ×4 at 0.6334 0.9150 0.0720; neighbours 1 P at 1.53 Å, 1 Cd at 2.34 Å, 2 Na at 2.35–2.62 Å
O ×4 at 0.3670 0.0929 0.4188; neighbours 1 P at 1.52 Å, 1 Cd at 2.29 Å, 2 Na at 2.37–2.59 Å
O ×4 at 0.7699 0.8291 0.9243; neighbours 1 P at 1.54 Å, 1 Fe at 2.08 Å, 1 Cd at 2.35 Å
O ×4 at 0.2311 0.1775 0.5686; neighbours 1 P at 1.55 Å, 1 Fe at 2.12 Å, 1 Cd at 2.26 Å
O ×4 at 0.8185 0.8224 0.3426; neighbours 1 P at 1.56 Å, 1 Fe at 2.07 Å, 1 Cd at 2.34 Å
O ×4 at 0.1507 0.1476 0.1555; neighbours 1 P at 1.54 Å, 2 Cd at 2.20–2.33 Å, 1 Na at 2.66 Å
Volume 230.7 Å³ per formula unit, formation energy -4437 kJ/mol

NaCdFeP2O8
Space group P1 (No. 1), 78 atoms in the conventional cell
Cell: a = 8.284 Å, b = 8.761 Å, c = 15.921 Å, α = 74.46 °, β = 86.58 °, γ = 77.91 °
Na: neighbours 4 to 6 O at 2.17–2.96 Å
Cd: neighbours 3 to 6 O at 2.11–2.61 Å
Fe: neighbours 3 to 6 O at 1.63–2.45 Å, 0 to 1 Fe at 2.60 Å
P: neighbours 3 to 4 O at 1.47–1.78 Å
O: neighbours 0 to 2 P at 1.47–1.78 Å, 0 to 2 Fe at 1.63–2.45 Å, 0 to 2 Cd at 2.11–2.61 Å, 0 to 1 O at 1.46–1.50 Å, 0 to 2 Na at 2.17–2.96 Å
Volume 181.4 Å³ per formula unit, formation energy -2268 kJ/mol

Nd6Fe13Cd
Space group I4/mcm (No. 140), 80 atoms in the conventional cell
Cell: a = 8.055 Å, c = 22.963 Å
Nd ×16 at 0.1619 0.6619 0.3129; neighbours 4 Fe at 2.93–3.30 Å, 2 Cd at 3.35 Å, 10 Nd at 3.52–4.27 Å
Nd ×8 at 0.0000 0.0000 0.1072; neighbours 12 Fe at 3.03–3.25 Å, 1 Cd at 3.28 Å, 5 Nd at 3.53–4.92 Å
Cd ×4 at 0.5000 0.5000 0.2500; neighbours 10 Nd at 3.28–3.35 Å
Fe ×16 at 0.1778 0.6778 0.4401; neighbours 9 Fe at 2.45–2.75 Å, 3 Nd at 2.93–3.16 Å
Fe ×16 at 0.7085 0.5669 0.5000; neighbours 11 Fe at 2.41–3.53 Å, 2 Nd at 3.03 Å
Fe ×16 at 0.3850 0.8850 0.4043; neighbours 7 Fe at 2.50–2.65 Å, 5 Nd at 3.09–3.30 Å
Fe ×4 at 0.0000 0.5000 0.5000; neighbours 12 Fe at 2.41–2.56 Å
Volume 372.5 Å³ per formula unit, formation energy -38 kJ/mol

---

Crystal structures (±0.7 kcal/mol per atom)

### CdFeO3
Space group P2_1/c (No. 14), 20 atoms in the conventional cell
Cell: a = 5.237 Å, b = 5.312 Å, c = 9.116 Å, β = 124.95 °
(end of the data)
No you are not forced to do any contact. You’ll find though that you would want to try it out. Our Instructors are extremely experienced in Tournament Training from around the world and completely understand peoples desire not to do sparring.
How long will it take before I can defend myself?
Right away. In your first class we show you some simple effective self defence techniques that you can use. Both female and male techniques
Am I too old to start?
Never. If you don't start how will you know? We have students right up to the age of 70 plus in both Tai Chi and Kung Fu
How much are classes?
Class prices can vary depending on how much you train. The more you train the cheaper the class. And the Academy is open to you 7 Days a week. Our classes are great value and have no hidden extras so our prices include all classes, personalised grading, and subsequent coloured belts. When you join the Adult Kung Fu program it also includes Tai Chi and Qigong classes, and for our Junior Kung Fu program we offer discount to parents for our Tai Chi and Qigong program.
How do I get started?
Great question. you can book your first class by phoning us on 9240 4240 or online here
Come in to the Academy on the date you chose, our friendly front counter team greet and guide you through everything.
Start with the two, no obligation introductory classes for $25 and get the FREE Dragon T-shirt.
After your introductory classes, one of your instructors will have a chat with you and answer any questions that you may have about getting started at the Academy.
How do I learn online?
Thanks to technology and the huge demand, we have placed as much of our classes as we can in the members section of the website. Easy, informative videos that you can follow wherever you have computer or smart phone. You can purchase them and use it wherever and whenever you like.
I travel a lot, how does this affect my training?
Once you get into the swing of things you’ll be able to train as you travel. When you come to the Academy we show how to train when away and also what to train. You can also get the Online courses to bring with you anywhere. Please ask us for more details when you call.
Do we offer Pensioner or Family discount?
We like everyone to enjoy the many benefits martial arts can bring, so we offer discounts for students in Kung Fu, Tai Chi and Qigong, also family discounts are available. Any discounts and promotions are discussed with you in full after your introductory classes.
How Do The Classes Work
The normal procedure for our regular timetable classes are:
1. Come to class 10 minutes early to settle and get ready.
2. Class starts with a guided meditation and warm up with everyone together.
3. Students get split up into their levels and an allocated Instructor runs each level with Assistant Instructors to help guide you
4. At the end we have a cooling down period where you can chat with other students or just stretch down for the night.
Kids and Teens
Will my child learn how to defend themselves even against bullying?
Yes in many ways. We have zero tolerance for bullying. Firstly they learn to recognise what bullying is physically, manually and on the internet. Its a big thing that we ensure everyone at the academy is aware of this and how to defend themselves and if the need arises to defend others.
Are the class sizes big?
The classes do get big. We always have enough experienced Instructors on the floor to cater for it. Big classes provide big energy, loads of fun and and the opportunity to learn how to interact with others.
Do your instructors have Working With Children Checks?
Most definitely. It is also a legal requirement
Can I stay and watch the class?
There is a viewing area. We prefer less distraction for the kids so they can completely focus on training and learning. The large carpark is always full of parents getting together waiting for their children too.
How many times should I bring my child to Kung Fu per week?
Minimum of two time per week to get the results. As they become more accustom to training they will want to come everyday. And Classes are available everyday 7 days a week.
What are the benefits of starting them young?
Getting started in Kung Fu or anything is an advantage. They quickly absorb everything and carry the knowledge on through their entire lives.
Are there mixed girls and boys in the class?
Yes there is. There is no discrimination of any kind here at the Academy and everyone here interacts in an appropriate nature. In fact, over a third of our junior classes have girls in them.
Do you teach them discipline?
Yes we teach what discipline actually is. They gain a natural understanding of discipline because everyone is doing the same thing. Our method is Praise in public and Correct in private.
Are you open for the school holidays?
We are open everyday except a couple over Christmas and New Years. Our programs run all year round seven days a week. We are actually aiming to go 24 hours one day.
How much are classes?
Class prices can vary depending on how much you train. The more you train the cheaper the class. And the Academy is open to you 7 Days a week. Our classes are great value and have no hidden extras so our prices include all classes, personalised grading, and subsequent coloured belts. When you join the Adult Kung Fu program it also includes Tai Chi and Qigong classes, and for our Junior Kung Fu program we offer discount to parents for our Tai Chi and Qigong program.
How do I learn online?
Thanks to technology and the huge demand, we have placed as much of our classes as we can in the members section of the website. Easy, informative videos that you can follow wherever you have computer or smart phone. You can purchase them and use it wherever and whenever you like.
Do we offer Pensioner or Family discount?
We like everyone to enjoy the many benefits martial arts can bring, so we offer discounts for students in Kung Fu, Tai Chi and Qigong, also family discounts are available. Any discounts and promotions are discussed with you in full after your introductory classes.
How Do The Classes Work
Crystal structures (computed, from a machine-learned potential, ±0.05 eV per atom)

BN
Space group P6_3/mmc (No. 194), 4 atoms in the conventional cell
Cell: a = 2.498 Å, c = 7.185 Å
B ×2 at 0.6667 0.3333 0.7500; neighbours 3 N at 1.44 Å
N ×2 at 0.0000 0.0000 0.7500; neighbours 3 B at 1.44 Å
Volume 19.4 Å³ per formula unit, formation energy -2.64 eV per formula unit

---

BN
Space group Imm2 (No. 44), 12 atoms in the conventional cell
Cell: a = 2.641 Å, b = 6.974 Å, c = 4.215 Å
B ×2 at 0.0000 0.0000 0.0502; neighbours 3 N at 1.38–1.49 Å
B ×4 at 0.0000 0.8069 0.5763; neighbours 4 N at 1.48–1.64 Å
N ×4 at 0.5000 0.6915 0.7071; neighbours 4 B at 1.49–1.64 Å
N ×2 at 0.5000 0.5000 0.2231; neighbours 3 B at 1.38–1.48 Å
Volume 12.9 Å³ per formula unit, formation energy -2.15 eV per formula unit

---

BN
Space group P6_3mc (No. 186), 4 atoms in the conventional cell
Cell: a = 2.539 Å, c = 4.198 Å
B ×2 at 0.6667 0.3333 0.9998; neighbours 4 N at 1.56–1.57 Å
N ×2 at 0.6667 0.3333 0.6252; neighbours 4 B at 1.56–1.57 Å
Volume 11.7 Å³ per formula unit, formation energy -2.63 eV per formula unit
Same arrangement of atoms: ZnO, AlN, InSb, MgTe

---

BN
Space group P1 (No. 1), 100 atoms in the conventional cell
Cell: a = 10.455 Å, b = 10.694 Å, c = 10.782 Å, α = 89.52 °, β = 73.37 °, γ = 88.87 °
B: neighbours 1 to 4 N at 1.24–1.65 Å, 0 to 3 B at 1.63–2.01 Å
N: neighbours 0 to 4 B at 1.24–1.65 Å, 0 to 1 N at 1.10–1.11 Å
Volume 23.1 Å³ per formula unit, formation energy -1.34 eV per formula unit

---

BN
Space group P6_3/mmc (No. 194), 4 atoms in the conventional cell
Cell: a = 2.499 Å, c = 6.621 Å
B ×2 at 0.3333 0.6667 0.2500; neighbours 3 N at 1.44 Å
N ×2 at 0.3333 0.6667 0.7500; neighbours 3 B at 1.44 Å
Volume 17.9 Å³ per formula unit, formation energy -2.67 eV per formula unit

---

BN
Space group P1 (No. 1), 100 atoms in the conventional cell
Cell: a = 9.385 Å, b = 10.655 Å, c = 11.264 Å, α = 87.30 °, β = 88.05 °, γ = 81.70 °
B: neighbours 1 to 4 N at 1.26–1.67 Å, 0 to 2 B at 1.68–1.92 Å
N: neighbours 0 to 3 B at 1.26–1.67 Å, 0 to 1 N at 1.10 Å
Volume 22.3 Å³ per formula unit, formation energy -1.41 eV per formula unit

---

BN
Space group P1 (No. 1), 100 atoms in the conventional cell
Cell: a = 10.065 Å, b = 10.500 Å, c = 11.143 Å, α = 99.44 °, β = 94.77 °, γ = 90.46 °
B: neighbours 0 to 4 N at 1.27–1.77 Å, 0 to 3 B at 1.64–1.97 Å
N: neighbours 0 to 4 B at 1.27–1.77 Å, 0 to 1 N at 1.10–1.40 Å
Volume 23.1 Å³ per formula unit, formation energy -0.87 eV per formula unit

---

BN
Space group P2_1/c (No. 14), 8 atoms in the conventional cell
Cell: a = 3.548 Å, b = 4.913 Å, c = 4.916 Å, β = 113.73 °
B ×4 at 0.5001 0.6426 0.6416; neighbours 3 N at 1.40–1.47 Å, 1 B at 1.98 Å
N ×4 at 0.5016 0.6560 0.3434; neighbours 3 B at 1.40–1.47 Å
Volume 19.6 Å³ per formula unit, formation energy -1.94 eV per formula unit

---

Crystal structures (±1.2 kcal/mol per atom)

### BN
Space group P1 (No. 1), 100 atoms in the conventional cell
Cell: a = 9.414 Å, b = 10.695 Å, c = 10.970 Å, α = 99.44 °, β = 91.13 °, γ = 92.20 °
B: neighbours 1 to 4 N at 1.27–1.66 Å, 0 to 2 B at 1.57–2.00 Å
N: neighbours 0 to 4 B at 1.27–1.66 Å, 0 to 1 N at 1.10 Å
Volume 21.8 Å³ per formula unit, formation energy -24 kcal/mol

---

### B13N2
Space group Cm (No. 8), 30 atoms in the conventional cell
Cell: a = 8.865 Å, b = 5.436 Å, c = 5.122 Å, β = 121.07 °
B ×4 at 0.0660 0.7384 0.2040; neighbours 1 N at 1.55 Å, 5 B at 1.73–1.81 Å
The normal procedure for our regular timetable classes are:
1. Come to class 10 minutes early to settle and get ready.
2. Class starts with a guided meditation and warm up with everyone together.
3. Students get split up into their levels and an allocated Instructor runs each level with Assistant Instructors to help guide you
4. At the end we have a cooling down period where you can chat with other students or just stretch down for the night.
Tai Chi and Qigong
What is Chi And How Does It Affect Us?
What is Chi and how does it affect us? "Chi" [also spelled Qi or Ki] is simply the Chinese word for "breath." Not only the breath of humans but the breath of the universe and everything in it. In your body Chi also manifests as the flow of blood around your body. The greater and easier it flows the greater the energy you have. Hence the stronger your “Chi” becomes. Read our article about Chi
Or check this out on youtube: Awesome Tai Chi Display
[caption id="attachment_1676" align="alignnone" width="300"]
Tai Chi practice to discover Qi[/caption]
What is difference between Tai Chi and Qigong?
Chi Gong, Chi Kung, Qigong, Qi Gong (again all the same just spelt differently through complications of translation to english language) is a form of Tai Chi. The differences lay in the set of movements that you learn as well as how you breath during those exercises.
I have never trained in Tai Chi or Qigong, is that OK?
Absolutely!. We have new members starting year round and we always have an introductory beginner instructor working with you so that you are comfortable learning the moves for the first time.
I have heard of so many different types of Tai Chi, why is this one the right one?
This system of Tai Chi has been specially chosen to fit in with The Shaolin Qigong and the style of Kung Fu taught at the Academy. All the hard work of finding the right one has been done for you.
What Style do you teach?
We teach teach Chen Tai Chi and the very rare Shaolin Qigong
How do I know what style to choose?
We suggest to experiment and see what you enjoy. When you get started in our introductory program you will have the opportunity to try both courses. Simply pay for one and the other is complimentary.
Is there any self defence movements in Tai Chi or Qigong ?
Yes Chen Tai Chi and Qigong have hidden self defence moves that are slowed down to disguise them. The more you learn the more you will see them.
Do you follow School Terms and Holidays?
Our Tai Chi and Qigong classes run every week of the year, with a very short break over the Christmas and New Year period. This means that you can join us anytime of the year and with the comfort of knowing that you wont be interrupted due to school holidays.
Are the classes big?
Yes we have many students learning Tai Chi and Qigong at the Academy. To ensure every student gets that one on one help, we always have several instructors teaching in any one class. That means, your group size will be nice and small, and you will get to see what all the other students are doing around you.
Can you do Tai Chi and Qigong?
Yes! We have many students that enjoy the benefits of learning both of the styles. You gain a deeper understanding and have more variety to choose from when you practice at home.
Is there self defence movements in Tai Chi and Qigong?
Yes indeed. Both Tai Chi and Qigong are based on Kung Fu moves. In fact Kung Fu originated from a Monk called Dart Mo who meditated in a cave for 9 years and came out to teach other monks the art of Qigong.
+++
# Relaxed crystal structures (computed, machine-learned potential, ±0.05 eV per atom)

### ZrVTc2
Space group P4/mmm (No. 123), 4 atoms in the conventional cell
Cell: a = 4.442 Å, c = 3.155 Å
Zr ×1 at 0.5000 0.5000 0.5000; neighbours 8 Tc at 2.72 Å, 4 V at 3.14 Å, 2 Zr at 3.16 Å
V ×1 at 0.0000 0.0000 0.5000; neighbours 8 Tc at 2.72 Å, 4 Zr at 3.14 Å, 2 V at 3.16 Å
Tc ×2 at 0.0000 0.5000 0.0000; neighbours 4 Zr at 2.72 Å, 4 V at 2.72 Å, 6 Tc at 3.14 Å
Volume 62.3 Å³ per formula unit, formation energy -1.24 eV per formula unit
Same arrangement of atoms: HfTaFe2, MgSc2Ir, Ta2VIr, Ta2MnFe

### WTc
Space group Cmmm (No. 65), 4 atoms in the conventional cell
Cell: a = 3.095 Å, b = 4.458 Å, c = 4.365 Å
Tc ×2 at 0.0000 0.0000 0.5000; neighbours 8 W at 2.68–3.12 Å, 6 Tc at 2.71–3.10 Å
W ×2 at 0.5000 0.0000 0.0000; neighbours 8 Tc at 2.68–3.12 Å, 6 W at 2.71–3.10 Å
Volume 30.1 Å³ per formula unit, formation energy 0.20 eV per formula unit

### WTc3
Space group P6_3/mmc (No. 194), 8 atoms in the conventional cell
Cell: a = 5.513 Å, c = 4.449 Å
Tc ×6 at 0.3333 0.1667 0.7500; neighbours 4 W at 2.74–2.76 Å, 8 Tc at 2.74–2.76 Å
W ×2 at 0.6667 0.3333 0.2500; neighbours 12 Tc at 2.74–2.76 Å, 6 W at 3.88 Å
Volume 58.6 Å³ per formula unit, formation energy 0.50 eV per formula unit
Same arrangement of atoms: YbAu3, Mg3Tb, TiPt3, AcSc3

---

# Relaxed crystal structure (±5 kJ/mol per atom)

ZrWTc2
Space group Fm-3m (No. 225), 16 atoms in the conventional cell
Cell: a = 6.353 Å
Zr ×4 at 0.0000 0.5000 0.5000
Tc ×8 at 0.2500 0.7500 0.7500
W ×4 at 0.0000 0.5000 0.0000
Volume 64.1 Å³ per formula unit, formation energy -112 kJ/mol


Crystal structure (calculated, ±0.03 eV per atom)

### FePO4
Space group P2_1/c (No. 14), 24 atoms in the conventional cell
Cell: a = 5.275 Å, b = 9.025 Å, c = 7.477 Å, β = 109.72 °
Fe ×4 at 0.2718 0.0092 0.2835
P ×4 at 0.7063 0.8605 0.2750
O ×4 at 0.6806 0.9463 0.4495
O ×4 at 0.5752 0.3882 0.3688
O ×4 at 0.7570 0.6972 0.3225
O ×4 at 0.0698 0.4253 0.2844
Volume 83.8 Å³ per formula unit, formation energy -12.74 eV per formula unit
+++
The article goes on here.
I have a bad back, arthritis etc, can this help?
We choose not to give medical advice. However we can assure you that many people who do Tai Chi or Qigong experience great improvements in their health, both mentally and especially physically. We explain it as soft NO impact exercise which is what every human body requires.
Am I too old to start?
Never. If you don't start how will you know? We have students right up to the age of 70 plus in both Tai Chi and Kung Fu
How much are classes?
Class prices can vary depending on how much you train. The more you train the cheaper the class. And the Academy is open to you 7 Days a week. Our classes are great value and have no hidden extras so our prices include all classes, personalised grading, and subsequent coloured belts. When you join the Adult Kung Fu program it also includes Tai Chi and Qigong classes, and for our Junior Kung Fu program we offer discount to parents for our Tai Chi and Qigong program.
Can I try out both styles?
Everyone does. Its the best way to find out exactly what works for you. If you like them, you can do both. They are included in the price.
How do I get started?
Great question. you can book your first class by phoning us on 9240 4240 or online here
Come in to the Academy on the date you chose, our friendly front counter team greet and guide you through everything.
Start with the two, no obligation introductory classes for $25 and get the FREE Dragon T-shirt.
After your introductory classes, one of your instructors will have a chat with you and answer any questions that you may have about getting started at the Academy.
How do I learn online?
Thanks to technology and the huge demand, we have placed as much of our classes as we can in the members section of the website. Easy, informative videos that you can follow wherever you have computer or smart phone. You can purchase them and use it wherever and whenever you like.
I travel a lot, how does this affect my training?
Once you get into the swing of things you’ll be able to train as you travel. When you come to the Academy we show how to train when away and also what to train. You can also get the Online courses to bring with you anywhere. Please ask us for more details when you call.
Do we offer Pensioner or Family discount?
We like everyone to enjoy the many benefits martial arts can bring, so we offer discounts for students in Kung Fu, Tai Chi and Qigong, also family discounts are available. Any discounts and promotions are discussed with you in full after your introductory classes.
How Do The Classes Work
The normal procedure for our regular timetable classes are:
1. Come to class 10 minutes early to settle and get ready.
2. Class starts with a guided meditation and warm up with everyone together.
3. Students get split up into their levels and an allocated Instructor runs each level with Assistant Instructors to help guide you
4. At the end we have a cooling down period where you can chat with other students or just stretch down for the night.
Learning Online
Do you help parents with tips on how to get their children practicing?
Practise practise practise. Our favourite thing. We are always contactable during business hours and via email and possibly over Skype.
Can I access the classes anytime?
Yes you can. As long as you have access to the internet.
Do we learn the same thing as students at the Academy?
We have kept the online programs as close to possible as what is done at the Academy.
Can I get Skype or Online real coaching with an Instructor?
Yes we have this option when prior arrangements have been made.
Can I get a uniform and certificates?
Uniforms and Certificates are all available online.
Is it possible to meet with the Sifu?
Sifu George Michielsen makes himself as available as possible to all students. Obviously geographical distances make it harder but there are always ways around it.